Tuesday, February 26, 2008

Michael Brydon: Penticton taxpayers are being taken for a ride

I have not been updating the blog regularly. Half the problem is that the Western News only recently (as far as I can tell) restarted publishing letters on its website. The other half of the problem is that I have been very busy with other things.

[simulation data, not part of this article]
=====
# Crystal structures (computed, machine-learned potential, ±5 kJ/mol per atom)

Li4Co5SbO12
Space group C2/m (No. 12), 44 atoms in the conventional cell
Cell: a = 4.935 Å, b = 8.549 Å, c = 9.741 Å, β = 99.35 °
Li ×8; neighbours 6 O at 1.96–2.35 Å
Co ×4; neighbours 6 O at 1.91–1.94 Å
Co ×4; neighbours 6 O at 1.91 Å
Co ×2; neighbours 6 O at 1.90–1.94 Å
Sb ×2; neighbours 6 O at 1.98 Å
O ×8; neighbours 2 Co at 1.91 Å, 1 Sb at 1.98 Å, 2 Li at 2.31–2.35 Å
O ×8; neighbours 3 Co at 1.91–1.94 Å, 2 Li at 1.97 Å
O ×4; neighbours 3 Co at 1.90–1.93 Å, 2 Li at 1.96 Å
O ×4; neighbours 2 Co at 1.91 Å, 1 Sb at 1.98 Å, 2 Li at 2.35 Å
Volume 202.8 Å³ per formula unit, formation energy -3463 kJ/mol

AlH3O3
Space group P2_1/c (No. 14), 56 atoms in the conventional cell
Cell: a = 5.030 Å, b = 8.610 Å, c = 10.570 Å, β = 118.15 °
Al ×4; neighbours 6 O at 1.85–1.91 Å
Al ×4; neighbours 6 O at 1.87–1.94 Å
H ×4; neighbours 1 O at 0.97 Å
H ×4; neighbours 1 O at 0.97 Å
H ×4; neighbours 1 O at 0.97 Å
H ×4; neighbours 1 O at 0.96 Å
H ×4; neighbours 1 O at 0.97 Å
H ×4; neighbours 1 O at 0.97 Å
O ×4; neighbours 1 H at 0.97 Å, 2 Al at 1.90 Å
O ×4; neighbours 1 H at 0.97 Å, 2 Al at 1.90 Å
O ×4; neighbours 1 H at 0.97 Å, 2 Al at 1.89 Å
O ×4; neighbours 1 H at 0.96 Å, 2 Al at 1.89 Å
O ×4; neighbours 1 H at 0.97 Å, 2 Al at 1.85–1.87 Å
O ×4; neighbours 1 H at 0.97 Å, 2 Al at 1.91–1.94 Å
Volume 50.5 Å³ per formula unit, formation energy -1340 kJ/mol

Li6Ti3P8O29
Space group P1 (No. 1), 92 atoms in the conventional cell
Cell: a = 9.627 Å, b = 9.638 Å, c = 13.783 Å, α = 88.20 °, β = 87.41 °, γ = 60.45 °
Li: neighbours 3 to 4 O at 1.84–2.25 Å
Ti: neighbours 6 O at 1.82–2.05 Å
P: neighbours 4 O at 1.47–1.61 Å
O: neighbours 1 to 2 P at 1.47–1.61 Å, 0 to 3 Li at 1.84–2.25 Å, 0 to 1 Ti at 1.82–2.05 Å
Volume 555.7 Å³ per formula unit, formation energy -12039 kJ/mol

V3Ag
Space group I4/mmm (No. 139), 8 atoms in the conventional cell
Cell: a = 3.818 Å, c = 8.031 Å
V ×4; neighbours 12 V at 2.70–3.82 Å, 4 Ag at 2.77 Å
V ×2; neighbours 4 Ag at 2.70 Å, 12 V at 2.77–3.82 Å
Ag ×2; neighbours 12 V at 2.70–2.77 Å
Volume 58.5 Å³ per formula unit, formation energy 119 kJ/mol

CNS3O2F3
Space group C2/c (No. 15), 160 atoms in the conventional cell
Cell: a = 23.605 Å, b = 7.295 Å, c = 16.354 Å, β = 115.82 °
C ×8; neighbours 3 F at 1.32 Å, 1 S at 1.84 Å
C ×8; neighbours 3 F at 1.32 Å, 1 S at 1.84 Å
S ×8; neighbours 1 N at 1.73 Å, 1 S at 2.01 Å
S ×8; neighbours 1 N at 1.73 Å, 1 S at 2.01 Å
S ×8; neighbours 2 O at 1.42 Å, 1 N at 1.65 Å, 1 C at 1.84 Å
S ×8; neighbours 2 O at 1.42 Å, 1 N at 1.65 Å, 1 C at 1.84 Å
S ×8; neighbours 1 N at 1.72 Å, 1 S at 2.01 Å
S ×8; neighbours 1 N at 1.72 Å, 1 S at 2.01 Å
N ×8; neighbours 3 S at 1.65–1.73 Å
N ×8; neighbours 3 S at 1.65–1.73 Å
O ×8; neighbours 1 S at 1.42 Å
O ×8; neighbours 1 S at 1.42 Å
O ×8; neighbours 1 S at 1.42 Å
O ×8; neighbours 1 S at 1.42 Å
F ×8; neighbours 1 C at 1.32 Å
F ×8; neighbours 1 C at 1.32 Å
F ×8; neighbours 1 C at 1.32 Å
F ×8; neighbours 1 C at 1.32 Å
F ×8; neighbours 1 C at 1.32 Å
F ×8; neighbours 1 C at 1.32 Å
Volume 158.4 Å³ per formula unit, formation energy -831 kJ/mol

K4US3O14
Space group Pnma (No. 62), 176 atoms in the conventional cell
Cell: a = 12.888 Å, b = 23.044 Å, c = 9.314 Å
K ×8; neighbours 9 O at 2.64–3.23 Å
K ×8; neighbours 9 O at 2.63–3.52 Å
K ×4; neighbours 10 O at 2.79–3.49 Å
K ×8; neighbours 9 O at 2.76–3.07 Å
K ×4; neighbours 8 O at 2.61–3.11 Å
U ×8; neighbours 7 O at 1.78–2.50 Å
S ×8; neighbours 4 O at 1.45–1.51 Å
=====

Below is my latest submission to The Herald. (slightly updated 03 Mar 08)

It looks like Penticton taxpayers are being taken for another long and expensive ride. The committee for the construction of the South Okanagan Performing Arts Centre (SOPAC) has recently sketched a grand vision for a 750-seat auditorium on the old Nanaimo Hall site. Although some cost estimates for the facility are in the $30M-$40M range, the SOPAC committee has convinced city leaders that this money will fall from the sky and that there will be no impact on local taxpayers. They point to the Vernon and District Performing Arts Centre and argue that we, too, deserve a state-of-the-art facility. However, the SOPAC committee has somehow neglected to mention that the taxpayers of Greater Vernon fork out $1.18M each year to subsidize their theatre. The story is similar in other communities across Canada. Burlington, Ontario, for example, has received only $2.5M in federal support for its proposed $36M 718-seat performing arts centre. Local taxpayers in Burlington are being told that they are on the hook for between $14M-$18M.

The disconnect between what is being promised in Penticton and reality in other communities means that one of two things is true: Either the good people of Vernon and Burlington lack the moxie and “horsepower” to raise external money or the SOPAC folks in Penticton have no real idea of what they are talking about. Given that these are the same people who promised City Council nine months ago that the SOPAC would be fully funded and up and running in 24 months, it is pretty easy to envision this all going very badly for the average Penticton taxpayer. Indeed, here is how I see it unfolding: a gullible city council will continue to cling to the belief that a new performing arts facility can be built with external funds even though the SOPAC group has produced no business plan, secured no external funding, and has refused to even estimate the facility’s final cost. Untroubled by their complete lack of reliable information and unwilling to do their own due diligence, the city will make important decisions based on the belief that the SOPAC will somehow materialize. As the first order of business, they will ensure that the former Pen-Hi auditorium is reduced to rubble in order to eliminate all competition for the new theatre (the former Pen-Hi gym will be mere collateral damage in all this). Then, once the irreversible decisions have been made, the city will discover that a new performing arts facility costs much more than anticipated and that senior levels of government will contribute much less than anticipated. Pointing to sunk costs and the city’s shameful lack of a large venue for the performing arts, our leaders will argue that the only way to go is forward. Property taxes will be increased, water and electricity fees may suddenly spike and—stop me if you have heard this one before—a mind-numbing budgetary shell game involving reserve accounts and unused borrowing headroom will be unleashed on taxpayers in order to convince them that the millions of dollars of city money required to complete the SOPAC is a figment of their imaginations.

Unfortunately, there is no evidence that the taxpayers of Penticton are currently in the mood for another large, expensive, non-essential capital project. Clearly, the Mayor and his close cadre of advisors think they have a smashingly good plan. But who is representing the interests of everyone else? What about the many young kids in this town who do not play varsity sports and therefore have no after-hours access to their school gyms? Apparently, city leaders look at the headlines about childhood inactivity, crystal meth, and other youth problems and conclude that we have plenty of gym space. I guess they figure more talk and some bumper stickers will solve these problems. And what about the school board? Do they really believe that unobstructed sightlines to the new Pen-Hi and a particular configuration of student parking are more important than providing kids with venues for cultural and recreational activities? Or does the school board’s commitment to youth end at 3:30 PM, Monday to Friday?

I certainly do not pretend to speak for the many diverse citizens who have come together to voice dismay at the city and school board’s unwillingness to save the Pen-Hi buildings. But I do have a couple of suggestions for our city leaders. First let’s do something we have not done to this point and hold the SOPAC committee accountable for its promises. Given that the city’s plan hinges on the SOPAC’s feasibility, we need to see and discuss a real business plan with real numbers. If they can do no better than “we are talking to potential sources of funding” or “arts is the key to the new urban economy”, or “Jimmy Pattison might donate”, I suggest we acknowledge that a fully-funded new theatre is a fantasy and adopt something like the Vernon or Burlington scenarios as our mostly likely base case. Second, let’s hold a referendum on this base case to see whether Penticton taxpayers are willing to contribute a couple of million every year to subsidize a state-of-the-art performing arts centre. Naturally, the referendum should be held before our only realistic alternative to the SOPAC is paved over. Third, if our leaders are not prepared to subject their political instincts to democratic validation, or if the result of the referendum is a resounding “no”, the city should immediately cut its losses. It should sell the land it donated for the SOPAC and use the proceeds of the sale to upgrade the Pen-Hi auditorium, fund youth programs in the Pen-Hi gymnasium, expand seniors-oriented programs such as Healthy Heart in the Community Centre gymnasium, and pay off some of the debt incurred by the last project that was supposed to have no impact on local taxpayers. In other words, the city should get its head out of the clouds, live within its means, and allocate scarce resources to where they can do the most good for the whole community.